Studying Aspects of the Early Universe with Primordial Black Holes (original) (raw)

Cosmological constraints on primordial black holes


Primordial Black Holes(PBH) may have formed from collapse of high-density primordial fluctuations in the early Universe. Interest for PBH has been stirred anew by the LIGO detection of gravitational waves from massive black hole mergers which might be of primordial origin. In this thesis, we discuss how primordial fluctuations are produced from vacuum fluctuations, which get stretched out of causal contact by an early inflationary epoch. Later, we discuss the thresholds above which these perturbations could end up in forming black holes once re-entered in causal contact. PBHs are distinct from those black holes of stellar origin precisely because the formation proceed through a top-down accretion of structure. PBHs are expected to form before the recombination era—the moment in the cosmic history when atoms came into being for the first time—thus, defying the mass bounds from the nuclear processes due to the exotic state of primordial matter. Finally, we present current observationa...

Primordial Black Holes in the Very Early Universe

The formation of Primordial Black Holes is a robust prediction of several gravitational theories. Whereas the creation of PBHs was very active in the remote past, such process seem to be very negligible at the present epoch. In this work, we estimate the effects from the radiation surrounding PBHs due to the absorption term in the equations that describe how their masses depend on time. The Hawking radiation contributes with mass loss and the absorption term contributes with gain, but a interesting competition between these terms is analysed. These effects are included in the equations describing PBHs and its mass density as the universe evolves in time and the model is able to describes the evolution of the numerical density of PBHs and the mass evolution and comparisons with cosmological constraints set upper limits in their abundances. Moreover, we evaluate the fraction of PBHs (in terms of the critical density) formed from the high-energy collision of particles before Inflation, when the temperatures were close to Planck values. We consider that the Universe has dimension D, and we evaluate the e-folds number in order get a universe free from such Primordial Black Holes. Finally, the Holographic constraint is used to estimate upper bounds to temperature and mass of PBHs with monochromatic spectrum.

Primordial black hole formation in the early universe: critical behaviour and self-similarity

Classical and Quantum Gravity, 2013

Following on after three previous papers discussing the formation of primordial black holes during the radiative era of the early universe, we present here a further investigation of the critical nature of the process involved, aimed at making contact with some of the basic underlying ideas from the literature on critical collapse. We focus on the intermediate state, which we have found appearing in cases with perturbations close to the critical limit, and examine the connection between this and the similarity solutions which play a fundamental role in the standard picture of critical collapse. We have derived a set of self-similar equations for the null-slicing form of the metric which we are using for our numerical calculations, and have then compared the results obtained by integrating these with the ones coming from our simulations for collapse of cosmological perturbations within an expanding universe. We find that the similarity solution is asymptotically approached in a region which grows to cover both the contracting matter and part of the semi-void which forms outside it. Our main interest is in the situation relevant for primordial black hole formation in the radiative era of the early universe, where the relation between the pressure p and the energy density e can be reasonably approximated by an expression of the form p = we with w = 1/3. However, we have also looked at other values of w, both because these have been considered in previous literature and also because they can be helpful for giving further insight into situations relevant for primordial black hole formation. As in our previous work, we have started our simulations with initial supra-horizon scale perturbations of a type which could have come from inflation.

Primordial black hole formation in the radiative era: investigation of the critical nature of the collapse

Classical and Quantum Gravity, 2009

Following on after two previous papers discussing the formation of primordial black holes in the early universe, we present here results from an in-depth investigation of the extent to which primordial black hole formation in the radiative era can be considered as an example of the critical collapse phenomenon. We focus on initial supra-horizon-scale perturbations of a type which could have come from inflation, with only a growing component and no decaying component. In order to study perturbations with amplitudes extremely close to the supposed critical limit, we have modified our previous computer code with the introduction of an adaptive mesh refinement scheme. This has allowed us to follow black hole formation from perturbations whose amplitudes are up to eight orders of magnitude closer to the threshold than we could do before. We find that scaling-law behaviour continues down to the smallest black hole masses that we are able to follow and we see no evidence of shock production such as has been reported in some previous studies and which led there to a breaking of the scaling-law behaviour at small black-hole masses. We attribute this difference to the different initial conditions used. In addition to the scaling law, we also present other features of the results which are characteristic of critical collapse in this context.

Primordial Black Holes and Early Cosmology

COSMO-97, 1998

We describe the changes to the standard primordial black hole constraints on density perturbations if there are modifications to the standard cosmology between the time of formation and nucleosynthesis.

Primordial black holes as a probe of the early universe and a varying gravitational constant

Phase Transitions in the Early Universe Theory and Observations, 2001

We discuss recent developments in the study of primordial black holes, focussing particularly on their formation and quantum evaporation. Such studies can place important constraints on models of the early Universe. An especially interesting development has been the realization that such constraints may be severely modified if the value of the gravitational "constant" G varies with cosmological epoch, a possibility which arises in many scenarios for the early Universe. The nature of the modification depends upon whether the value of G near a black hole maintains the value it had at its formation epoch (corresponding to gravitational memory) or whether it tracks the background cosmological value. This is still uncertain but we discuss various approaches which might help to resolve the issue.

Primordial black holes from the preheating instability

After the end of inflation, the inflaton field oscillates around a local minimum of its potential and decays into ordinary matter. These oscillations trigger a resonant instability for cosmological perturbations with wavelengths that exit the Hubble radius close to the end of inflation. In this paper, we study the formation of Primordial Black Holes (PBHs) at these enhanced scales. We find that the production mechanism can be so efficient that PBHs subsequently dominate the content of the universe and reheating proceeds from their evaporation. Observational constraints on the PBH abundance also restrict the duration of the resonant instability phase, leading to tight limits on the reheating temperature that we derive. We conclude that the production of PBHs during reheating is a generic and inevitable property of the simplest inflationary single-field models, and does not require any fine tuning of the inflationary potential.

Primordial Black Hole Formation in the Matter-Dominated Phase of the Universe

The Astrophysical Journal, 2016

We investigate primordial black hole formation in the matter-dominated phase of the Universe, where nonspherical effects in gravitational collapse play a crucial role. This is in contrast to the black hole formation in a radiation-dominated era. We apply the Zel'dovich approximation, Thorne's hoop conjecture, and Doroshkevich's probability distribution and subsequently derive the production probability β 0 of primordial black holes. The numerical result obtained is applicable even if the density fluctuation σ at horizon entry is of the order of unity. For σ 1, we find a semi-analytic formula β 0 0.05556σ 5 , which is comparable with the Khlopov-Polnarev formula. We find that the production probability in the matter-dominated era is much larger than that in the radiation-dominated era for σ 0.05, while they are comparable with each other for σ 0.05. We also discuss how σ can be written in terms of primordial curvature perturbations.

Physics of Primordial Universe


The physical basis of the modern cosmological inflationary models with baryosynthesis and nonbaryonic dark matter and energy implies such predictions of particle theory, that, in turn, apply to cosmology for their test. It makes physics of early Universe ambiguous and particle model dependent. The study of modern cosmology is inevitably linked with the probe for the new physics, underlying it. The particle model dependent phenomena, such as unstable dark matter, primordial black holes, strong primordial inhomogeneities, can play important role in revealing the true physical cosmology. Such phenomena, having serious physical grounds and leading to new nontrivial cosmological scenarious, should be taken into account in the data analysis of observational cosmology.

Some results on the evolution of primordial black holes

Brazilian Journal of Physics, 2005

We briefly review some recent results related to thermodynamics of semiclassical black holes applied to their primordial formation. Issues on the existence of an influx of ambient particles onto the PBHs, which may help grow them, are addressed. We revisit the integrated flux from evaporated PBHs contributing to the present backgrounds and show that there probe mass scales which are otherwise poorly constrained. Finally the Generalized Second Law of Thermodynamics and the Holographic Principle are combined to show that if some form of the latter holds, strong upper bounds to the mass density of PBHs formed in the early universe may be obtained, especially for inflationary cosmological models. This method is completely independent from those based on the background fluxes and applies to potentially important epochs of PBH formation, resulting in quite strong constraints to Ω pbh .

**To do**
One line further on contains "propane (CCC)". Quote it in full.

**Input**
=====
Conformers (calculated, isolated molecules, atoms numbered as in the SMILES, hydrogens last, ±0.1 kcal/mol)

C#CCCc1cccc(F)c1:

conformer: shape, relative energy (kcal/mol)
- 1: C2-C3-C4-C5 180°; C3-C4-C5-C6 -88°, 0.00
- 2: C2-C3-C4-C5 -65°; C3-C4-C5-C6 94°, 0.18

C#CCCc1cccc(SC)c1:

- 1: C2-C3-C4-C5 -65°; C3-C4-C5-C6 -85°; C8-C9-S10-C11 0°, 0.00
- 2: C2-C3-C4-C5 65°; C3-C4-C5-C6 89°; C8-C9-S10-C11 -126°, 0.55
- 3: C2-C3-C4-C5 -180°; C3-C4-C5-C6 90°; C8-C9-S10-C11 58°, 0.83
- 4: C2-C3-C4-C5 -180°; C3-C4-C5-C6 87°; C8-C9-S10-C11 126°, 0.84
- 5: C2-C3-C4-C5 -180°; C3-C4-C5-C6 91°; C8-C9-S10-C11 -125°, 0.86

C#CCc1cccc(C(=O)OO)c1:

- 1: C2-C3-C4-C5 2°; C7-C8-C9-O10 2°; C8-C9-O11-O12 -180°; C9-O11-O12-H20 0°; hydrogen bond O12-H···O10 1.82 Å, 0.00
- 2: C2-C3-C4-C5 178°; C7-C8-C9-O10 0°; C8-C9-O11-O12 180°; C9-O11-O12-H20 0°; hydrogen bond O12-H···O10 1.82 Å, 0.05
- 3: C2-C3-C4-C5 84°; C7-C8-C9-O10 177°; C8-C9-O11-O12 -180°; C9-O11-O12-H20 0°; hydrogen bond O12-H···O10 1.82 Å, 0.61
- 4: C2-C3-C4-C5 92°; C7-C8-C9-O10 -3°; C8-C9-O11-O12 -180°; C9-O11-O12-H20 0°; hydrogen bond O12-H···O10 1.82 Å, 0.65

C#CCc1cccc(CC2CCC2)c1:

- 1: C2-C3-C4-C5 -167°; C7-C8-C9-C10 88°; C8-C9-C10-C11 174°, 0.00
- 2: C2-C3-C4-C5 177°; C7-C8-C9-C10 95°; C8-C9-C10-C11 -175°, 0.05
- 3: C2-C3-C4-C5 -26°; C7-C8-C9-C10 -84°; C8-C9-C10-C11 -68°, 0.21
- 4: C2-C3-C4-C5 -60°; C7-C8-C9-C10 -87°; C8-C9-C10-C11 -69°, 0.52
- 5: C2-C3-C4-C5 79°; C7-C8-C9-C10 -96°; C8-C9-C10-C11 68°, 0.56

* * *

**Bonds broken and formed, calculated (gas phase, 298.15 K, bond dissociation enthalpies in kJ/mol, machine-learned potential, ±2 kJ/mol)**

CC(=O)C(CO)Cc1cccs1 + hydrogen chloride (Cl) → CC(=O)C(CO)C(Cl)c1cccs1 + hydrogen ([H][H]); broken C-H in CC(=O)C(CO)Cc1cccs1 353.4, Cl-H in hydrogen chloride (Cl) 431.1; formed C-Cl in CC(=O)C(CO)C(Cl)c1cccs1 283.9, H-H in hydrogen ([H][H]) 435.4; ΔH 784.5 - 719.3 = 65.2 kJ/mol

CCCC(C)(C)SC + hydrogen ([H][H]) → propane (CCC) + CSC(C)C; broken C-C in CCCC(C)(C)SC 341.3, H-H in hydrogen ([H][H]) 435.4; formed C-H in propane (CCC) 424.1, C-H in CSC(C)C 386.3; ΔH 776.7 - 810.4 = -33.7 kJ/mol

* * *

## Enthalpies of homolysis (calculated, isolated molecules, 298.15 K, machine-learned potential, ±0.5 kcal/mol)

### [N-]=[N+]=Nc1cccc(C[N+](=O)[O-])c1

bond,radicals formed,enthalpy of homolysis (kcal/mol)
C-N,[CH2]c1cccc(N=[N+]=[N-])c1 + O=[N+][O-],47.8
C-N,[N]=[N+]=[N-] + O=[N+]([O-])Cc1c[c]ccc1,88.3
C-H,[N-]=[N+]=Nc1cccc([CH][N+](=O)[O-])c1 + [H] (hydrogen atom),88.5
C-C,[N-]=[N+]=Nc1c[c]ccc1 + [CH2][N+](=O)[O-],102.1
C-H,[N-]=[N+]=Nc1c[c]cc(C[N+](=O)[O-])c1 + [H] (hydrogen atom),113.3
C-H,[N-]=[N+]=Nc1[c]ccc(C[N+](=O)[O-])c1 + [H] (hydrogen atom),114.1
C-H,[N-]=[N+]=Nc1cc[c]c(C[N+](=O)[O-])c1 + [H] (hydrogen atom),114.3
C-H,[N-]=[N+]=Nc1[c]c(C[N+](=O)[O-])ccc1 + [H] (hydrogen atom),114.5

### C=CC(OC(F)(F)F)SC=CC1CO1

bond,radicals formed,enthalpy of homolysis (kcal/mol)
C-S,C=C[CH]OC(F)(F)F + [S]C=CC1CO1,50.2
C-O,C=C[CH]SC=CC1CO1 + [O]C(F)(F)F,79.0
C-H,C=C[C](OC(F)(F)F)SC=CC1CO1 + [H] (hydrogen atom),85.1
C-S,C=CC([S])OC(F)(F)F + [CH]=CC1CO1,87.5
C-H,C=CC(OC(F)(F)F)SC=C[C]1CO1 + [H] (hydrogen atom),91.7
C-C,[CH]=C (vinyl radical) + FC(F)(F)O[CH]SC=CC1CO1,96.5
C-O,C=CC([O])SC=CC1CO1 + F[C](F)F,98.4
C-H,C=CC(OC(F)(F)F)SC=CC1[CH]O1 + [H] (hydrogen atom),103.8
C-H,C=CC(OC(F)(F)F)S[C]=CC1CO1 + [H] (hydrogen atom),105.7
C-C,[CH]=CSC(C=C)OC(F)(F)F + [CH]1CO1,108.2
C-H,C=CC(OC(F)(F)F)SC=[C]C1CO1 + [H] (hydrogen atom),110.7
=====

**Result**
CCCC(C)(C)SC + hydrogen ([H][H]) → propane (CCC) + CSC(C)C; broken C-C in CCCC(C)(C)SC 341.3, H-H in hydrogen ([H][H]) 435.4; formed C-H in propane (CCC) 424.1, C-H in CSC(C)C 386.3; ΔH 776.7 - 810.4 = -33.7 kJ/mol